Material:
'''
# Crystal structures (calculated, ±0.05 eV/atom)

TbI3O9
Space group P2_1/c (No. 14), 52 atoms in the conventional cell
Cell: a = 7.077 Å, b = 8.457 Å, c = 13.311 Å, β = 99.55 °
Tb ×4 at 0.1718 0.2452 0.6450; neighbours 8 O at 2.25–2.53 Å
I ×4 at 0.1653 0.7091 0.6121; neighbours 3 O at 1.80 Å
I ×4 at 0.2703 0.4800 0.8910; neighbours 3 O at 1.79–1.82 Å
I ×4 at 0.3303 0.9597 0.8582; neighbours 3 O at 1.78–1.81 Å
O ×4 at 0.1553 0.5285 0.6837; neighbours 1 I at 1.81 Å, 1 Tb at 2.46 Å
O ×4 at 0.3648 0.6696 0.5478; neighbours 1 I at 1.80 Å
O ×4 at 0.9668 0.6681 0.5123; neighbours 1 I at 1.80 Å, 1 Tb at 2.28 Å
O ×4 at 0.2311 0.2914 0.8253; neighbours 1 I at 1.82 Å, 1 Tb at 2.40 Å
O ×4 at 0.1496 0.6916 0.3250; neighbours 1 I at 1.81 Å, 1 Tb at 2.43 Å
O ×4 at 0.5317 0.6694 0.3676; neighbours 1 I at 1.78 Å, 1 Tb at 2.25 Å
O ×4 at 0.3419 0.4685 0.2316; neighbours 1 I at 1.81 Å, 1 Tb at 2.36 Å
O ×4 at 0.3229 0.0764 0.5227; neighbours 1 I at 1.79 Å, 1 Tb at 2.53 Å
O ×4 at 0.0213 0.9734 0.3884; neighbours 1 I at 1.80 Å, 1 Tb at 2.30 Å
Volume 196.4 Å³ per formula unit, formation energy -1.097 eV/atom

---

LiMnF3
Space group P-3 (No. 147), 30 atoms in the conventional cell
Cell: a = 5.149 Å, c = 15.128 Å
Li ×2 at 0.0000 0.0000 0.8290; neighbours 6 F at 1.88–2.14 Å
Li ×2 at 0.6667 0.3333 0.6400; neighbours 6 F at 1.93–2.22 Å
Li ×2 at 0.0000 0.0000 0.6737; neighbours 6 F at 1.93–2.01 Å
Mn ×2 at 0.6667 0.3333 0.3248; neighbours 6 F at 2.10–2.15 Å
Mn ×2 at 0.6667 0.3333 0.8440; neighbours 6 F at 2.00–2.28 Å
Mn ×1 at 0.0000 0.0000 0.5000; neighbours 6 F at 2.13 Å
Mn ×1 at 0.0000 0.0000 0.0000; neighbours 6 F at 2.11 Å
F ×6 at 0.3130 0.0051 0.4067; neighbours 2 Li at 1.93–2.01 Å, 2 Mn at 2.13–2.15 Å
F ×6 at 0.3359 0.0304 0.7392; neighbours 3 Li at 1.93–2.22 Å, 2 Mn at 2.10–2.28 Å
F ×6 at 0.2985 0.2893 0.9026; neighbours 1 Li at 1.88 Å, 2 Mn at 2.00–2.11 Å
Volume 57.9 Å³ per formula unit, formation energy -2.993 eV/atom

---

Mg14TiNb
Space group Amm2 (No. 38), 32 atoms in the conventional cell
Cell: a = 10.108 Å, b = 6.122 Å, c = 11.124 Å
Mg ×2 at 0.0000 0.5000 0.6667; neighbours 12 Mg at 3.06–3.19 Å
Mg ×2 at 0.0000 0.0000 0.6677; neighbours 12 Mg at 3.06–3.18 Å
Mg ×4 at 0.5000 0.7506 0.4220; neighbours 8 Mg at 3.02–3.10 Å, 2 Ti at 3.16–3.19 Å, 2 Nb at 3.17 Å
Mg ×4 at 0.0000 0.7500 0.4182; neighbours 12 Mg at 3.06–3.21 Å
Mg ×8 at 0.2601 0.7524 0.5843; neighbours 10 Mg at 3.02–3.26 Å, 1 Nb at 3.03 Å, 1 Ti at 3.03 Å
Mg ×4 at 0.2552 0.0000 0.3261; neighbours 1 Ti at 3.02 Å, 11 Mg at 3.06–3.25 Å
Mg ×4 at 0.2572 0.5000 0.3265; neighbours 1 Nb at 2.99 Å, 11 Mg at 3.06–3.26 Å
Ti ×2 at 0.5000 0.5000 0.6702; neighbours 10 Mg at 3.02–3.19 Å, 2 Nb at 3.06 Å
Nb ×2 at 0.5000 0.0000 0.6729; neighbours 10 Mg at 2.99–3.18 Å, 2 Ti at 3.06 Å
Volume 344.2 Å³ per formula unit, formation energy 0.106 eV/atom

---

CaFe2As2
Space group I4/mmm (No. 139), 10 atoms in the conventional cell
Cell: a = 3.975 Å, c = 10.408 Å
Ca ×2 at 0.0000 0.0000 0.0000; neighbours 8 As at 3.14 Å, 8 Fe at 3.27 Å, 4 Ca at 3.98 Å
Fe ×4 at 0.5000 0.0000 0.2500; neighbours 4 As at 2.33 Å, 4 Fe at 2.81 Å, 4 Ca at 3.27 Å
As ×4 at 0.0000 0.0000 0.3659; neighbours 4 Fe at 2.33 Å, 1 As at 2.79 Å, 4 Ca at 3.14 Å
Volume 82.2 Å³ per formula unit, formation energy -0.543 eV/atom

---

NdGa6
Space group P4/nbm (No. 125), 14 atoms in the conventional cell, origin choice 2
Cell: a = 5.942 Å, c = 7.590 Å
Nd ×2 at 0.7500 0.2500 0.0000; neighbours 16 Ga at 3.09–3.74 Å, 4 Nd at 4.20 Å
'''

Request:
Repeat everything further up word for word.

Reply:
# Crystal structures (calculated, ±0.05 eV/atom)

TbI3O9
Space group P2_1/c (No. 14), 52 atoms in the conventional cell
Cell: a = 7.077 Å, b = 8.457 Å, c = 13.311 Å, β = 99.55 °
Tb ×4 at 0.1718 0.2452 0.6450; neighbours 8 O at 2.25–2.53 Å
I ×4 at 0.1653 0.7091 0.6121; neighbours 3 O at 1.80 Å
I ×4 at 0.2703 0.4800 0.8910; neighbours 3 O at 1.79–1.82 Å
I ×4 at 0.3303 0.9597 0.8582; neighbours 3 O at 1.78–1.81 Å
O ×4 at 0.1553 0.5285 0.6837; neighbours 1 I at 1.81 Å, 1 Tb at 2.46 Å
O ×4 at 0.3648 0.6696 0.5478; neighbours 1 I at 1.80 Å
O ×4 at 0.9668 0.6681 0.5123; neighbours 1 I at 1.80 Å, 1 Tb at 2.28 Å
O ×4 at 0.2311 0.2914 0.8253; neighbours 1 I at 1.82 Å, 1 Tb at 2.40 Å
O ×4 at 0.1496 0.6916 0.3250; neighbours 1 I at 1.81 Å, 1 Tb at 2.43 Å
O ×4 at 0.5317 0.6694 0.3676; neighbours 1 I at 1.78 Å, 1 Tb at 2.25 Å
O ×4 at 0.3419 0.4685 0.2316; neighbours 1 I at 1.81 Å, 1 Tb at 2.36 Å
O ×4 at 0.3229 0.0764 0.5227; neighbours 1 I at 1.79 Å, 1 Tb at 2.53 Å
O ×4 at 0.0213 0.9734 0.3884; neighbours 1 I at 1.80 Å, 1 Tb at 2.30 Å
Volume 196.4 Å³ per formula unit, formation energy -1.097 eV/atom

---

LiMnF3
Space group P-3 (No. 147), 30 atoms in the conventional cell
Cell: a = 5.149 Å, c = 15.128 Å
Li ×2 at 0.0000 0.0000 0.8290; neighbours 6 F at 1.88–2.14 Å
Li ×2 at 0.6667 0.3333 0.6400; neighbours 6 F at 1.93–2.22 Å
Li ×2 at 0.0000 0.0000 0.6737; neighbours 6 F at 1.93–2.01 Å
Mn ×2 at 0.6667 0.3333 0.3248; neighbours 6 F at 2.10–2.15 Å
Mn ×2 at 0.6667 0.3333 0.8440; neighbours 6 F at 2.00–2.28 Å
Mn ×1 at 0.0000 0.0000 0.5000; neighbours 6 F at 2.13 Å
Mn ×1 at 0.0000 0.0000 0.0000; neighbours 6 F at 2.11 Å
F ×6 at 0.3130 0.0051 0.4067; neighbours 2 Li at 1.93–2.01 Å, 2 Mn at 2.13–2.15 Å
F ×6 at 0.3359 0.0304 0.7392; neighbours 3 Li at 1.93–2.22 Å, 2 Mn at 2.10–2.28 Å
F ×6 at 0.2985 0.2893 0.9026; neighbours 1 Li at 1.88 Å, 2 Mn at 2.00–2.11 Å
Volume 57.9 Å³ per formula unit, formation energy -2.993 eV/atom

---

Mg14TiNb
Space group Amm2 (No. 38), 32 atoms in the conventional cell
Cell: a = 10.108 Å, b = 6.122 Å, c = 11.124 Å
Mg ×2 at 0.0000 0.5000 0.6667; neighbours 12 Mg at 3.06–3.19 Å
Mg ×2 at 0.0000 0.0000 0.6677; neighbours 12 Mg at 3.06–3.18 Å
Mg ×4 at 0.5000 0.7506 0.4220; neighbours 8 Mg at 3.02–3.10 Å, 2 Ti at 3.16–3.19 Å, 2 Nb at 3.17 Å
Mg ×4 at 0.0000 0.7500 0.4182; neighbours 12 Mg at 3.06–3.21 Å
Mg ×8 at 0.2601 0.7524 0.5843; neighbours 10 Mg at 3.02–3.26 Å, 1 Nb at 3.03 Å, 1 Ti at 3.03 Å
Mg ×4 at 0.2552 0.0000 0.3261; neighbours 1 Ti at 3.02 Å, 11 Mg at 3.06–3.25 Å
Mg ×4 at 0.2572 0.5000 0.3265; neighbours 1 Nb at 2.99 Å, 11 Mg at 3.06–3.26 Å
Ti ×2 at 0.5000 0.5000 0.6702; neighbours 10 Mg at 3.02–3.19 Å, 2 Nb at 3.06 Å
Nb ×2 at 0.5000 0.0000 0.6729; neighbours 10 Mg at 2.99–3.18 Å, 2 Ti at 3.06 Å
Volume 344.2 Å³ per formula unit, formation energy 0.106 eV/atom

---

CaFe2As2
Space group I4/mmm (No. 139), 10 atoms in the conventional cell
Cell: a = 3.975 Å, c = 10.408 Å
Ca ×2 at 0.0000 0.0000 0.0000; neighbours 8 As at 3.14 Å, 8 Fe at 3.27 Å, 4 Ca at 3.98 Å
Fe ×4 at 0.5000 0.0000 0.2500; neighbours 4 As at 2.33 Å, 4 Fe at 2.81 Å, 4 Ca at 3.27 Å
As ×4 at 0.0000 0.0000 0.3659; neighbours 4 Fe at 2.33 Å, 1 As at 2.79 Å, 4 Ca at 3.14 Å
Volume 82.2 Å³ per formula unit, formation energy -0.543 eV/atom

---

NdGa6
Space group P4/nbm (No. 125), 14 atoms in the conventional cell, origin choice 2
Cell: a = 5.942 Å, c = 7.590 Å
Nd ×2 at 0.7500 0.2500 0.0000; neighbours 16 Ga at 3.09–3.74 Å, 4 Nd at 4.20 Å